Given.
## Relaxed crystal structures (calculated, from a machine-learned potential, ±0.05 eV per atom)

### Pm2HgGe
Space group Fm-3m (No. 225), 16 atoms in the conventional cell
Cell: a = 7.337 Å
Pm ×8 at 0.7500 0.7500 0.2500
Hg ×4 at 0.0000 0.0000 0.0000
Ge ×4 at 0.5000 0.5000 0.5000
Volume 98.8 Å³ per formula unit, formation energy -2.81 eV per formula unit

### Sr2HgGe
Space group Fm-3m (No. 225), 16 atoms in the conventional cell
Cell: a = 7.744 Å
Sr ×8 at 0.2500 0.7500 0.2500
Hg ×4 at 0.0000 0.5000 0.0000
Ge ×4 at 0.0000 0.0000 0.0000
Volume 116.1 Å³ per formula unit, formation energy -2.44 eV per formula unit

---

## Relaxed crystal structures (±1.2 kcal/mol per atom)

Sr2HgGe
Space group Fm-3m (No. 225), 16 atoms in the conventional cell
Cell: a = 7.738 Å
Sr ×8; neighbours 4 Ge at 3.35 Å, 4 Hg at 3.35 Å, 6 Sr at 3.87 Å
Hg ×4; neighbours 8 Sr at 3.35 Å
Ge ×4; neighbours 8 Sr at 3.35 Å
Volume 115.8 Å³ per formula unit, formation energy -56 kcal/mol
Same arrangement of atoms: LiPm2Rh, Pm2CuAu, BeRu2Si, LiTm2Au

Ho14Ge23
Space group C222_1 (No. 20), 148 atoms in the conventional cell
Cell: a = 5.677 Å, b = 13.621 Å, c = 39.754 Å
Ge ×4; neighbours 2 Ge at 2.56 Å, 6 Ho at 2.92–3.25 Å
Ge ×8; neighbours 2 Ge at 2.54–2.61 Å, 6 Ho at 2.91–3.42 Å
Ge ×8; neighbours 2 Ge at 2.55 Å, 6 Ho at 2.92–3.26 Å
Ge ×8; neighbours 2 Ge at 2.55–2.63 Å, 6 Ho at 2.89–3.49 Å
Ge ×8; neighbours 2 Ge at 2.54–2.60 Å, 6 Ho at 2.92–3.22 Å
Ge ×8; neighbours 3 Ge at 2.54–2.61 Å, 6 Ho at 2.95–3.13 Å
Ge ×8; neighbours 3 Ge at 2.54–2.63 Å, 6 Ho at 2.97–3.12 Å
Ge ×8; neighbours 2 Ge at 2.54–2.61 Å, 6 Ho at 2.91–3.44 Å
Ge ×8; neighbours 2 Ge at 2.54–2.60 Å, 6 Ho at 2.91–3.40 Å
Ge ×8; neighbours 2 Ge at 2.53–2.60 Å, 6 Ho at 2.93–3.18 Å
Ge ×8; neighbours 3 Ge at 2.54–2.61 Å, 6 Ho at 2.96–3.12 Å
Ge ×8; neighbours 3 Ge at 2.53–2.60 Å, 6 Ho at 2.93–3.13 Å
Ho ×4; neighbours 10 Ge at 2.89–3.18 Å, 8 Ho at 3.81–4.14 Å
Ho ×4; neighbours 10 Ge at 2.92–3.44 Å, 8 Ho at 3.89–4.09 Å
Ho ×8; neighbours 10 Ge at 2.91–3.42 Å, 8 Ho at 3.88–4.10 Å
Ho ×8; neighbours 10 Ge at 2.92–3.49 Å, 8 Ho at 3.88–4.12 Å
Ho ×8; neighbours 10 Ge at 2.92–3.47 Å, 8 Ho at 3.81–4.14 Å
Ho ×8; neighbours 10 Ge at 2.91–3.42 Å, 8 Ho at 3.88–4.11 Å
Ho ×8; neighbours 10 Ge at 2.89–3.40 Å, 8 Ho at 3.88–4.11 Å
Ho ×8; neighbours 9 Ge at 2.93–3.36 Å, 8 Ho at 3.88–4.09 Å
Volume 768.6 Å³ per formula unit, formation energy -677 kcal/mol

* * *

Crystal structures (calculated, ±0.7 kcal/mol per atom)

Na6Si8O19
Space group P2_1/c (No. 14), 132 atoms in the conventional cell
Cell: a = 4.871 Å, b = 23.342 Å, c = 15.306 Å, β = 90.15 °
Na ×4 at 0.7605 0.7706 0.9927
Na ×4 at 0.2674 0.5178 0.9287
Na ×4 at 0.7619 0.9496 0.0268
Na ×4 at 0.7373 0.6004 0.8950
Na ×4 at 0.7646 0.3609 0.4574
Na ×4 at 0.7661 0.1799 0.5308
Si ×4 at 0.7978 0.7155 0.2481
Si ×4 at 0.6992 0.1943 0.1372
Si ×4 at 0.1958 0.6053 0.7661
Si ×4 at 0.3074 0.3655 0.9108
Si ×4 at 0.2938 0.5070 0.6426
Si ×4 at 0.8038 0.4340 0.6728
Si ×4 at 0.1930 0.9392 0.6206
Si ×4 at 0.3046 0.3411 0.3237
O ×4 at 0.7640 0.8266 0.5081
O ×4 at 0.2251 0.9285 0.7241
O ×4 at 0.6159 0.4868 0.6400
O ×4 at 0.7649 0.0425 0.9427
O ×4 at 0.6263 0.1462 0.7992
O ×4 at 0.7634 0.0388 0.7650
O ×4 at 0.2295 0.7774 0.9534
O ×4 at 0.7205 0.6631 0.1852
O ×4 at 0.7411 0.3904 0.1331
O ×4 at 0.1266 0.1223 0.7521
O ×4 at 0.8759 0.5758 0.0928
O ×4 at 0.2483 0.1450 0.9229
O ×4 at 0.8864 0.2880 0.7209
O ×4 at 0.1163 0.4471 0.6433
O ×4 at 0.7484 0.7265 0.6949
O ×4 at 0.7105 0.3755 0.6252
O ×4 at 0.3841 0.2882 0.6635

Exercise.
One line further up contains "0.9287". Quote it in full.

Solution.
Na ×4 at 0.2674 0.5178 0.9287